**Request**
Starting at the line with "1.98–2.24", write out the rest of the lines below.

**Material**
'''
# Relaxed crystal structures (calculated, ±0.03 eV/atom)

Li4NbTe3O12
Space group P1 (No. 1), 20 atoms in the conventional cell
Cell: a = 5.163 Å, b = 5.643 Å, c = 7.582 Å, α = 83.84 °, β = 89.91 °, γ = 89.85 °
Li ×1 at 0.0017 0.4435 0.7225; neighbours 6 O at 1.96–2.46 Å
Li ×1 at 0.5002 0.9233 0.2149; neighbours 6 O at 1.98–2.41 Å
Li ×1 at 0.9938 0.4096 0.2020; neighbours 6 O at 2.00–2.34 Å
Li ×1 at 0.5029 0.9073 0.7052; neighbours 6 O at 1.99–2.35 Å
Nb ×1 at 0.9962 0.9804 0.9940; neighbours 6 O at 1.81–2.20 Å
Te ×1 at 0.0029 0.9990 0.4993; neighbours 6 O at 1.88–1.99 Å
Te ×1 at 0.5049 0.4662 0.9969; neighbours 6 O at 1.89–2.44 Å
Te ×1 at 0.4974 0.4753 0.4936; neighbours 6 O at 1.99–2.34 Å
O ×1 at 0.7032 0.1832 0.5791; neighbours 2 Te at 1.99–2.01 Å, 2 Li at 2.02–2.46 Å
O ×1 at 0.8670 0.0330 0.2633; neighbours 1 Te at 1.91 Å, 2 Li at 2.04–2.23 Å, 1 Nb at 2.20 Å
O ×1 at 0.6817 0.8673 0.9389; neighbours 1 Nb at 1.81 Å, 2 Li at 1.99–2.34 Å, 1 Te at 2.44 Å
O ×1 at 0.8277 0.7180 0.5850; neighbours 2 Te at 1.88–2.34 Å, 2 Li at 1.99–2.23 Å
O ×1 at 0.1579 0.7071 0.0865; neighbours 1 Nb at 1.82 Å, 2 Li at 2.00–2.41 Å, 1 Te at 2.39 Å
O ×1 at 0.6226 0.5181 0.2444; neighbours 2 Te at 1.99–2.02 Å, 2 Li at 2.05–2.36 Å
O ×1 at 0.3784 0.5054 0.7481; neighbours 2 Te at 1.99–2.05 Å, 2 Li at 1.99–2.35 Å
O ×1 at 0.8352 0.3351 0.9496; neighbours 1 Te at 1.91 Å, 2 Li at 1.96–2.17 Å, 1 Nb at 2.16 Å
O ×1 at 0.1606 0.3194 0.4409; neighbours 2 Te at 1.99–2.01 Å, 2 Li at 2.02–2.46 Å
O ×1 at 0.3155 0.1881 0.0755; neighbours 1 Te at 1.89 Å, 2 Li at 1.98–2.34 Å, 1 Nb at 2.15 Å
O ×1 at 0.1332 0.0228 0.7440; neighbours 1 Te at 1.99 Å, 1 Nb at 2.01 Å, 2 Li at 2.05–2.46 Å
O ×1 at 0.3171 0.8554 0.4451; neighbours 2 Te at 1.88–2.33 Å, 2 Li at 1.98–2.24 Å
Volume 219.6 Å³ per formula unit, formation energy -1.758 eV/atom

---

LiNbTe3O12
Space group P1 (No. 1), 34 atoms in the conventional cell
Cell: a = 7.260 Å, b = 7.263 Å, c = 7.266 Å, α = 87.11 °, β = 87.34 °, γ = 87.24 °
Li ×1 at 0.7848 0.2791 0.2831; neighbours 6 O at 1.92–2.31 Å
Li ×1 at 0.2811 0.7902 0.7854; neighbours 6 O at 1.90–2.26 Å
Nb ×1 at 0.9938 0.9978 0.0014; neighbours 6 O at 1.92–2.00 Å
Nb ×1 at 0.4988 0.0006 0.4947; neighbours 6 O at 1.93–1.98 Å
Te ×1 at 0.0005 0.4979 0.9949; neighbours 6 O at 1.85–1.94 Å
Te ×1 at 0.9985 0.9943 0.5012; neighbours 6 O at 1.87–1.96 Å
Te ×1 at 0.4986 0.0005 0.9987; neighbours 6 O at 1.87–1.98 Å
Te ×1 at 0.9999 0.4992 0.4993; neighbours 6 O at 1.89–1.94 Å
Te ×1 at 0.5000 0.4961 0.9978; neighbours 6 O at 1.90–1.93 Å
Te ×1 at 0.4954 0.5003 0.4979; neighbours 6 O at 1.85–1.95 Å
O ×1 at 0.2506 0.4280 0.0569; neighbours 2 Te at 1.92 Å
O ×1 at 0.0561 0.9412 0.2545; neighbours 1 Te at 1.88 Å, 1 Nb at 1.93 Å
O ×1 at 0.0524 0.2505 0.4290; neighbours 2 Te at 1.92–1.96 Å, 1 Li at 2.25 Å
O ×1 at 0.4276 0.7434 0.0517; neighbours 2 Te at 1.90–1.98 Å, 1 Li at 2.25 Å
O ×1 at 0.4371 0.0586 0.2422; neighbours 1 Te at 1.87 Å, 1 Nb at 1.93 Å
O ×1 at 0.2461 0.5671 0.4355; neighbours 2 Te at 1.91 Å
O ×1 at 0.0604 0.4287 0.7461; neighbours 2 Te at 1.91–1.93 Å
O ×1 at 0.5607 0.4300 0.2465; neighbours 2 Te at 1.91–1.95 Å, 1 Li at 1.94 Å
O ×1 at 0.2420 0.9356 0.5641; neighbours 1 Te at 1.87 Å, 1 Li at 1.90 Å, 1 Nb at 1.98 Å
O ×1 at 0.7415 0.9412 0.0625; neighbours 1 Te at 1.87 Å, 1 Nb at 1.92 Å
O ×1 at 0.4385 0.2567 0.5542; neighbours 1 Te at 1.86 Å, 1 Nb at 1.96 Å
O ×1 at 0.9339 0.2568 0.0591; neighbours 1 Te at 1.87 Å, 1 Li at 1.92 Å, 1 Nb at 1.97 Å
'''

**Reply**
O ×1 at 0.3171 0.8554 0.4451; neighbours 2 Te at 1.88–2.33 Å, 2 Li at 1.98–2.24 Å
Volume 219.6 Å³ per formula unit, formation energy -1.758 eV/atom

---

LiNbTe3O12
Space group P1 (No. 1), 34 atoms in the conventional cell
Cell: a = 7.260 Å, b = 7.263 Å, c = 7.266 Å, α = 87.11 °, β = 87.34 °, γ = 87.24 °
Li ×1 at 0.7848 0.2791 0.2831; neighbours 6 O at 1.92–2.31 Å
Li ×1 at 0.2811 0.7902 0.7854; neighbours 6 O at 1.90–2.26 Å
Nb ×1 at 0.9938 0.9978 0.0014; neighbours 6 O at 1.92–2.00 Å
Nb ×1 at 0.4988 0.0006 0.4947; neighbours 6 O at 1.93–1.98 Å
Te ×1 at 0.0005 0.4979 0.9949; neighbours 6 O at 1.85–1.94 Å
Te ×1 at 0.9985 0.9943 0.5012; neighbours 6 O at 1.87–1.96 Å
Te ×1 at 0.4986 0.0005 0.9987; neighbours 6 O at 1.87–1.98 Å
Te ×1 at 0.9999 0.4992 0.4993; neighbours 6 O at 1.89–1.94 Å
Te ×1 at 0.5000 0.4961 0.9978; neighbours 6 O at 1.90–1.93 Å
Te ×1 at 0.4954 0.5003 0.4979; neighbours 6 O at 1.85–1.95 Å
O ×1 at 0.2506 0.4280 0.0569; neighbours 2 Te at 1.92 Å
O ×1 at 0.0561 0.9412 0.2545; neighbours 1 Te at 1.88 Å, 1 Nb at 1.93 Å
O ×1 at 0.0524 0.2505 0.4290; neighbours 2 Te at 1.92–1.96 Å, 1 Li at 2.25 Å
O ×1 at 0.4276 0.7434 0.0517; neighbours 2 Te at 1.90–1.98 Å, 1 Li at 2.25 Å
O ×1 at 0.4371 0.0586 0.2422; neighbours 1 Te at 1.87 Å, 1 Nb at 1.93 Å
O ×1 at 0.2461 0.5671 0.4355; neighbours 2 Te at 1.91 Å
O ×1 at 0.0604 0.4287 0.7461; neighbours 2 Te at 1.91–1.93 Å
O ×1 at 0.5607 0.4300 0.2465; neighbours 2 Te at 1.91–1.95 Å, 1 Li at 1.94 Å
O ×1 at 0.2420 0.9356 0.5641; neighbours 1 Te at 1.87 Å, 1 Li at 1.90 Å, 1 Nb at 1.98 Å
O ×1 at 0.7415 0.9412 0.0625; neighbours 1 Te at 1.87 Å, 1 Nb at 1.92 Å
O ×1 at 0.4385 0.2567 0.5542; neighbours 1 Te at 1.86 Å, 1 Nb at 1.96 Å
O ×1 at 0.9339 0.2568 0.0591; neighbours 1 Te at 1.87 Å, 1 Li at 1.92 Å, 1 Nb at 1.97 Å